May 12, 2017Mix It Up
Having a properly periodized and well-rounded training regimen is essential for improving athlete performance. Designing this ideal strength-training program requires strategic planning with a focus on the specific needs of your athletes. Here are some tips on how to make that happen.
There are a few common misconceptions about strength training that should be avoided. Christye Estes, CSCS, of Volt Athletics, explains many of these misconceptions and outlines how to develop a well-rounded strength-training program for athletes. She is an NSCA-certified strength coach and a Sport Performance Specialist at Volt.
First, the trend of focusing on one set of muscles per day or session (leg day, arm day, back day, etc.) can actually be detrimental to athletic performance. This trend stems from bodybuilding and has made its way into many gym cultures, but does not address the needs of athletes. Athletic movements involve using multiple muscles at a time, and therefore this isolated approach is insufficient and sometimes detrimental.
Secondly, there is a belief that every training session should be done as hard as possible in order to make the most gains. But for athletes, the goal is to be prepared for the specific needs of their sports and not to simply get as big and strong as possible. In addition, over training can lead to extreme soreness, which may be praised in certain fitness circles but is detrimental to athletic performance.
Now that you understand some of the common misconceptions around athlete strength training, here are tips on how to design the ideal program:
Identify the movement patterns that are common in your sport and train these muscles in the weight room.
“Human movement is created not through isolated contractions of singular muscles, but rather through a coordinated synergy of kinetic chains of muscle: in other words, everything is connected,” Estes writes. “If you’re an athlete, your training should focus on improving the performance qualities of movement patterns — so that you can move better, faster, and more efficiently in competition — rather than isolating a muscle based on an aesthetic goal.”
Create a strength training calendar that keeps track of the work done in the weight room and helps you identify what areas need to be focused on, when to incorporate rest, and when to increase intensity.
“Your training calendar dictates how much time you can allot to training different adaptations… In a periodized strength and conditioning plan, the volume and training intensity of each workout is strategically placed within the calendar in order to elicit the greatest training adaptation — and you cannot create adaptation without also allowing time for recovery,” writes Estes.
Remember that the body can handle only so much stress. If you continually put your athletes through intense workouts, you may cause them to over train, which can inhibit their ability to recover and make proper gains, while also increasing chances of injury. This is where periodization becomes so important. One simple way to address this is to follow any high-intensity day with a low-intensity day so that your athletes can continue to improve while also having a chance to recover and rest their central nervous system (CNS).
“With a properly periodized calendar and well-rounded movement selection in your program, you can effectively distribute stress — both local stress, to specific muscle groups like the quadriceps, and global stress, to your CNS as a whole — and achieve optimal training adaptation,” Estes writes. “Remember, too, that the goal of athletics is to improve performance in your sport or event of choice — and the lifts you do in the weight room are simply tools to help improve that performance.”

[Exercise]
Give each line further on that contains "strengths".

[Given]
/*
Bond strengths (calculated, isolated molecules, 298.15 K, ±0.02 eV):

c1cnc2oncc2c1:

bond,radicals formed,bond dissociation enthalpy (eV)
C-H,[c]1ccc2cnoc2n1 + [H],4.712
C-H,[c]1ccnc2oncc12 + [H],4.904
C-H,[c]1cnc2oncc2c1 + [H],4.976
C-H,[c]1noc2ncccc12 + [H],5.024

c1cnc2onnc2n1:

bond,radicals formed,bond dissociation enthalpy (eV)
C-H,[c]1cnc2nnoc2n1 + [H],4.737
C-H,[c]1cnc2onnc2n1 + [H],4.777

c1cnc2sccc2n1:

bond,radicals formed,bond dissociation enthalpy (eV)
C-H,[c]1cnc2sccc2n1 + [H],4.677
C-H,[c]1cnc2ccsc2n1 + [H],4.701
C-H,[c]1cc2nccnc2s1 + [H],5.053
C-H,[c]1csc2nccnc12 + [H],5.064
*/

[Solution]
Bond strengths (calculated, isolated molecules, 298.15 K, ±0.02 eV):